Hello, brilliant people of Product Hunt! 👋👋
This is Wojtek from PressPad. I'd like to share with you a major update of our WordPress-to-apps platform we're launching. 🙌 Help us become the product of the day ❤️
The day we launched the open beta of PressPad News was very stressful. It was not quite obvious for us whether this WordPress to App service will become popular. Will news publishers perceive it as something that increases the value of their content? And finally, if our business assumptions were even close to the product market fit?
We are building PressPad News in the lean startup manner, where the minimum viable product comes first and it’s followed by many iterations based on the market feedback.
We were wondering if that feedback will ever come?
⭐⭐⭐⭐⭐ Finally, our publishers’ readers have started asking questions, and we noticed the nice flow of very positive reviews, that our "News apps" have been receiving. 🚀🚀🚀
Here is an example app of "Grand Prix 247", one of our very first publishers:
❤️ http://bit.ly/gp247-newsapp-exam...
❤️ http://bit.ly/gp247-newsapp-exam...
❤️ http://bit.ly/gp247-newsapp-exam...
Why News apps?
🚀 News apps improve the experience of the blog or the online magazine on mobile devices.
🚀🚀 They help publishers increase mobile retention to their content and keep readers updated about the latest articles with real-time notifications.
🚀🚀🚀 That’s more natural way of communication with mobile users than sending email newsletters — especially in the era of shrinking organic reach on Facebook.
While responsive design lets new visitors experience your website in a proper manner on the go, the branded “News” app attracts the returning ones.
The branded mobile app has the ability to stimulate loyalty building and pulling its users deeper into the conversion funnel. Many popular brands don’t make choice between responsive web design and branded mobile apps. They just use both technologies to improve mobile users retention and brand awareness.
Brands like YouTube and Buzzfeed have figured out this long time ago that mobile apps work on the deeper level of their conversion funnel. They have armed with both: a mobile app and a responsive website.
PressPad News provides the following features:
✅ Branded news apps on App Store, Google Play, and Amazon Appstore
✅ Offline reading
✅ Auto notifications about new articles
✅ Mobile Ads
✅ Paywall (closed beta - upcoming release 🔥)
✅ Easy to use control panel with analytics
[simulation data, not part of this page]
/*
Relaxed crystal structures (calculated, ±5 kJ/mol per atom)

Cs2AgPrI6
Space group Fm-3m (No. 225), 40 atoms in the conventional cell
Cell: a = 12.063 Å
Cs ×8; neighbours 12 I at 4.27 Å
Pr ×4; neighbours 6 I at 3.06 Å
Ag ×4; neighbours 6 I at 2.97 Å
I ×24; neighbours 1 Ag at 2.97 Å, 1 Pr at 3.06 Å, 4 Cs at 4.27 Å
Volume 438.8 Å³ per formula unit, formation energy -1389 kJ/mol
Same arrangement of atoms: Rb2ErAuCl6, Ba2NdTaO6, Eu2HfSnO6, K2HgScI6

CsLiH4N2S2O6
Space group P-1 (No. 2), 32 atoms in the conventional cell
Cell: a = 5.494 Å, b = 7.796 Å, c = 9.784 Å, α = 74.27 °, β = 76.27 °, γ = 87.20 °
Cs ×2; neighbours 11 O at 3.08–3.90 Å, 1 N at 3.50 Å
Li ×2; neighbours 4 O at 1.91–1.95 Å
H ×2; neighbours 1 N at 1.02 Å
H ×2; neighbours 1 N at 1.02 Å
H ×2; neighbours 1 N at 1.02 Å
H ×2; neighbours 1 N at 1.02 Å
S ×2; neighbours 3 O at 1.45–1.47 Å, 1 N at 1.64 Å
S ×2; neighbours 3 O at 1.45 Å, 1 N at 1.64 Å
N ×2; neighbours 2 H at 1.02 Å, 1 S at 1.64 Å, 1 Cs at 3.50 Å
N ×2; neighbours 2 H at 1.02 Å, 1 S at 1.64 Å
O ×2; neighbours 1 S at 1.45 Å, 2 Cs at 3.57–3.90 Å
O ×2; neighbours 1 S at 1.46 Å, 1 Li at 1.95 Å, 2 Cs at 3.16–3.54 Å
O ×2; neighbours 1 S at 1.47 Å, 1 Li at 1.95 Å
O ×2; neighbours 1 S at 1.45 Å, 1 Li at 1.91 Å, 2 Cs at 3.21–3.34 Å
O ×2; neighbours 1 S at 1.45 Å, 3 Cs at 3.08–3.14 Å
O ×2; neighbours 1 S at 1.46 Å, 1 Li at 1.91 Å, 2 Cs at 3.20–3.31 Å
Volume 195.9 Å³ per formula unit, formation energy -1996 kJ/mol

SrZnRu5O11
Space group P6_3/m (No. 176), 144 atoms in the conventional cell
Cell: a = 11.716 Å, c = 13.229 Å
Sr ×2; neighbours 12 O at 2.63–2.94 Å
Sr ×6; neighbours 10 O at 2.51–3.00 Å
Zn ×2; neighbours 5 O at 1.91–2.29 Å
Zn ×6; neighbours 5 O at 1.86–2.19 Å
Ru ×4; neighbours 6 O at 2.01 Å, 1 Ru at 2.68 Å
Ru ×12; neighbours 6 O at 1.98–2.03 Å, 1 Ru at 2.54 Å
Ru ×12; neighbours 6 O at 1.94–2.04 Å, 1 Ru at 2.48 Å
Ru ×12; neighbours 6 O at 1.99–2.05 Å, 1 Ru at 2.54 Å
O ×12; neighbours 3 Ru at 1.99–2.03 Å, 1 Sr at 2.70 Å
O ×12; neighbours 3 Ru at 2.01 Å, 1 Sr at 2.84 Å
O ×12; neighbours 3 Ru at 1.98–2.04 Å, 1 Sr at 2.71 Å
O ×12; neighbours 3 Ru at 1.94–1.99 Å, 1 Sr at 2.86 Å
O ×6; neighbours 1 Zn at 1.87 Å, 2 Ru at 2.01 Å, 2 Sr at 2.63–3.00 Å
O ×6; neighbours 1 Zn at 1.91 Å, 2 Ru at 2.01 Å, 1 Sr at 2.51 Å
O ×6; neighbours 1 Zn at 1.86 Å, 2 Ru at 1.97 Å, 1 Sr at 2.63 Å
O ×6; neighbours 1 Zn at 1.89 Å, 2 Ru at 2.00 Å, 2 Sr at 2.68–2.94 Å
O ×4; neighbours 3 Ru at 2.05 Å, 1 Zn at 2.29 Å
O ×12; neighbours 3 Ru at 2.00–2.03 Å, 1 Zn at 2.19 Å
Volume 196.6 Å³ per formula unit, formation energy -2382 kJ/mol
Same arrangement of atoms: SrNiRu5O11

TbOF
Space group R-3m (No. 166), 18 atoms in the conventional cell
Cell: a = 3.815 Å, c = 18.995 Å
Tb ×6; neighbours 4 O at 2.27 Å, 4 F at 2.43 Å
O ×6; neighbours 4 Tb at 2.27 Å
F ×6; neighbours 4 Tb at 2.43 Å
Volume 39.9 Å³ per formula unit, formation energy -1205 kJ/mol
Same arrangement of atoms: ThNF, YOF, ErOF, HoOF

* * *

## Relaxed crystal structure (computed, machine-learned potential, ±0.7 kcal/mol per atom)

Na5AgGe2Se7
Space group C2/c (No. 15), 60 atoms in the conventional cell
Cell: a = 9.476 Å, b = 10.640 Å, c = 15.369 Å, β = 103.61 °
Na ×4 at 0.5000 0.5000 0.5000; neighbours 6 Se at 2.92–3.09 Å
Na ×8 at 0.3803 0.8565 0.9179; neighbours 6 Se at 2.99–3.23 Å
Na ×8 at 0.7540 0.2266 0.6432; neighbours 6 Se at 2.89–3.62 Å
Ag ×4 at 0.5000 0.4116 0.7500; neighbours 4 Se at 2.65–2.76 Å
Ge ×8 at 0.6609 0.0779 0.8609; neighbours 4 Se at 2.33–2.39 Å
*/
(end of the data)
✅ Google Play interaction
🙌 Thanks for your support! 👏
I am super excited to see your blog amongst our users.
❤️ Use the code ProductHunter20OFF (just use it in replying for registration confirmation email) within the next 24 hours for a life-time discount of 20% ❤️
@petros Hello Petros, thanks for this question. Yes, we have opportunity for some customizations. Most of them are related to the presentation layer of the content, and Ads. If you need some sophisticated customizations then email me at: wojtek at presspadapp.com and we'll take a look at your needs.
@wojteksz thank you. It's probably something we would need early next year for a roll out of our news/blog platform associated with our company. We have big plans for that and want to revamp it, so it'll be cool to check it out then! keep me posted.
@petros ok cool. I'll give you a heads up in December, so we can discuss details and jump start in early 2019. We can also build a demo for you right away if needed.
PressPad Apps
PressPad Apps
PressPad Apps
PressPad Apps
SaaS Friday
PressPad Apps
We use it as an extension of our company blog. It integrates with Google Analytics and provides our readers always the freshest content.
Pros:Easy to use and affordable
Cons:Hmm, there is not much. You need to have your content strategy implemented before.